# Data
/*
Crystal structures (calculated, ±1.2 kcal/mol per atom)

K2MgH8S2O12
Space group P1 (No. 1), 50 atoms in the conventional cell
Cell: a = 7.576 Å, b = 8.068 Å, c = 9.277 Å, α = 85.49 °, β = 83.46 °, γ = 84.22 °
K ×1; neighbours 11 O at 2.73–3.40 Å
K ×1; neighbours 10 O at 2.67–3.54 Å
K ×1; neighbours 9 O at 2.64–3.53 Å
K ×1; neighbours 10 O at 2.63–3.55 Å
Mg ×1; neighbours 5 O at 1.98–2.05 Å
Mg ×1; neighbours 5 O at 1.91–2.10 Å
H ×1; neighbours 1 O at 0.98 Å
H ×1; neighbours 1 O at 0.98 Å
H ×1; neighbours 1 O at 0.99 Å
H ×1; neighbours 1 O at 0.98 Å
H ×1; neighbours 1 O at 0.97 Å
H ×1; neighbours 1 O at 0.98 Å
H ×1; neighbours 1 O at 0.97 Å
H ×1; neighbours 1 O at 0.97 Å
H ×1; neighbours 1 O at 0.98 Å
H ×1; neighbours 1 O at 0.98 Å
H ×1; neighbours 1 O at 0.98 Å
H ×1; neighbours 1 O at 0.98 Å
H ×1; neighbours 1 O at 0.97 Å
H ×1; neighbours 1 O at 0.98 Å
H ×1; neighbours 1 O at 0.98 Å
H ×1; neighbours 1 O at 0.97 Å
S ×1; neighbours 4 O at 1.47–1.49 Å
S ×1; neighbours 4 O at 1.47 Å
S ×1; neighbours 4 O at 1.45–1.48 Å
S ×1; neighbours 4 O at 1.46–1.49 Å
O ×1; neighbours 2 H at 0.97 Å, 2 K at 2.63–3.02 Å
O ×1; neighbours 2 H at 0.98 Å, 1 Mg at 2.04 Å, 2 K at 2.97–3.55 Å
O ×1; neighbours 2 H at 0.97 Å, 2 K at 2.76–3.11 Å
O ×1; neighbours 2 H at 0.97 Å, 2 K at 2.86–3.21 Å
O ×1; neighbours 1 S at 1.47 Å, 1 Mg at 2.03 Å, 2 K at 3.02–3.16 Å
O ×1; neighbours 1 S at 1.48 Å, 1 Mg at 1.98 Å, 2 K at 2.88–3.54 Å
O ×1; neighbours 1 S at 1.45 Å, 2 K at 2.68–2.81 Å
O ×1; neighbours 1 S at 1.49 Å, 1 Mg at 2.10 Å, 2 K at 2.86 Å
O ×1; neighbours 2 H at 0.98 Å, 1 Mg at 2.05 Å, 2 K at 3.15–3.40 Å
O ×1; neighbours 2 H at 0.98 Å, 1 Mg at 2.04 Å, 1 K at 3.49 Å
O ×1; neighbours 2 H at 0.98 Å, 1 Mg at 2.01 Å, 1 K at 3.48 Å
O ×1; neighbours 2 H at 0.98 Å, 1 Mg at 2.00 Å, 1 K at 3.27 Å
O ×1; neighbours 1 S at 1.47 Å, 2 K at 2.71–2.80 Å
O ×1; neighbours 1 S at 1.48 Å, 1 Mg at 1.91 Å, 1 K at 3.12 Å
O ×1; neighbours 1 S at 1.48 Å, 1 Mg at 2.10 Å, 1 K at 3.03 Å
O ×1; neighbours 1 S at 1.46 Å, 2 K at 2.79–2.94 Å
O ×1; neighbours 1 S at 1.48 Å, 1 K at 2.85 Å
O ×1; neighbours 1 S at 1.47 Å, 1 K at 3.53 Å
O ×1; neighbours 1 S at 1.48 Å, 2 K at 2.70–2.89 Å
O ×1; neighbours 1 S at 1.47 Å, 2 K at 2.76–2.80 Å
O ×1; neighbours 1 S at 1.49 Å, 2 K at 2.64–3.29 Å
O ×1; neighbours 1 S at 1.48 Å, 2 K at 2.80–2.91 Å
O ×1; neighbours 1 S at 1.47 Å, 2 K at 2.72–2.73 Å
O ×1; neighbours 1 S at 1.48 Å, 1 K at 2.67 Å
Volume 279.6 Å³ per formula unit, formation energy −956 kcal/mol

---

ZnNF3
Space group Pm-3m (No. 221), 5 atoms in the conventional cell
Cell: a = 3.905 Å
Zn ×1; neighbours 6 F at 1.95 Å
N ×1
F ×3; neighbours 2 Zn at 1.95 Å
Volume 59.6 Å³ per formula unit, formation energy −28 kcal/mol

---

Li2CaN2
Space group P-3m1 (No. 164), 5 atoms in the conventional cell
Cell: a = 3.406 Å, c = 5.943 Å
Li ×2; neighbours 4 N at 2.10–2.12 Å
Ca ×1; neighbours 6 N at 2.49 Å
N ×2; neighbours 4 Li at 2.10–2.12 Å, 3 Ca at 2.49 Å
Volume 59.7 Å³ per formula unit, formation energy −14 kcal/mol

---

BaF3
Space group R3m (No. 160), 12 atoms in the conventional cell
Cell: a = 4.598 Å, c = 9.951 Å
Ba ×3; neighbours 14 F at 2.62–3.32 Å
F ×3; neighbours 4 Ba at 2.71–2.72 Å
F ×3; neighbours 4 Ba at 2.62–2.75 Å
F ×3; neighbours 6 Ba at 2.97–3.32 Å
Volume 60.7 Å³ per formula unit, formation energy −276 kcal/mol


Crystal structure (±0.03 eV/atom)

### K2Al2Sb2O7
Space group P-3m1 (No. 164), 13 atoms in the conventional cell
Cell: a = 5.629 Å, c = 7.994 Å
*/

# Task
Count the lines above that hold "P-3m1".

# Answer
2